Easter chicken basket made from newspaper tubes. Master class with step-by-step photos

DIY Easter basket made from paper tubes. Step-by-step instructions with photos

Basket "Chicken". Master class with step-by-step photos

The work was done using the technique of weaving from a newspaper tube
Krotova Oksana Alekseevna teacher-organizer of Orphanage No. 1 in Guryevsk, Kemerovo region.
The master class is designed for school-age children, teachers and parents.
Purpose: Gift ideas, interior decoration, home use.
Target: education of a creative, active personality who shows interest in technical and artistic creativity and a desire to work, develop and realize creative abilities in children.
Tasks: Development of personal qualities (activity, initiative, will, curiosity), intelligence (attention, memory, perception, figurative and figurative-logical thinking, speech) and creative abilities (the foundations of creative activity in general and elements of technological and design thinking in particular);
There is always something for skillful hands to do,
If you take a good look around.
We can create a miracle ourselves
With these skillful hands.

From the history of weaving: If you delve a little into history, then already in the very first origins you can find the roots of the emergence of this type of activity as weaving. Since ancient times, primitive people learned to weave ropes for their everyday needs, probably earlier than making a fire, and they wove absolutely everything that came to hand - and that’s how the first knot was born. By the way, it is known that man learned weaving before he learned pottery . He wove roofs and fences from flexible branches, learned to weave baskets, cradles, and bast shoes. In Rus', weaving was considered a special art. With the development of this type of needlework, new materials for use appeared. You can weave from anything you can get your hands on: from wicker, from beads, from ropes and threads, from leather and birch bark, from wire, etc. And now modern people have begun to weave from newspapers and magazines - the most accessible and cheapest material for weaving. So, I decided to master the technique of weaving from newspaper tubes, create several products using this technique and teach this type of weaving not only to children, but also to adults.
I'll show you how to weave a basket for Easter eggs "Chicken".

Almost everyone has the material, namely newspapers, in their home.
The costs for this master class are minimal - newspapers or magazines, glue, paint, varnish, brushes, scissors, knitting needle (preferably No. 1.5-2) and a stationery knife.
In the future, for painting the product, a water-based stain is used (more economical in terms of money (45-50 rubles), furniture varnish (150 rubles) or acrylic (350 rubles), for colored products a paint composition is used (color + white acrylic paint + acrylic varnish).

A knitting needle is your main tool for twisting paper tubes.
The sheet should be rectangular, 10-15 cm wide, 30-50 cm long. Place the paper strip on the table (or on your palm) so that the narrow side is facing you. Place the knitting needle on the lower left corner of the sheet at an angle of 45 degrees and, pressing and holding the paper tightly, begin to rotate the knitting needle. When the entire sheet is curled, lubricate the corner with glue and press it to the tube. Have you noticed that the diameters at the ends of the tube are different? This is important: thanks to this “funnel” you will lengthen the tubes by inserting them into each other.

Usually I immediately paint the tubes in certain colors. We start the weaving process from the bottom. You need to decide on the size of your basket from the very beginning. We begin to weave the bottom. We take 10 tubes, fold them crosswise, fastening them with PVA glue. We are waiting for the tubes to stick.

Next, we take the tube, bend it in half, put it on the ray of our workpiece and begin to braid our base with it, swapping the working tubes.

After the operation, we get a blank similar to the sun. We need to weave until we get the required diameter of the base. Place the mold on the bottom and lift the protruding rays to the top.

After this, we lift the tubes up and begin to weave the walls with a rope pattern (we put the working tube that is located in front of the rack back behind the rack, and bring the tube parallel to it forward, i.e. we change their places) When the tubes become short, they need to be lengthened by inserting each other friend. When we reach the desired height, we cut the working tubes and insert the ends into the weaving.

I used a small "Bird" pattern, but you can also leave the "rope" weave.

Next, we leave 5 racks, build them up and strengthen them on the sides with additional tubes. We will weave the neck of the chicken. We bend the working tube in half, put a loop on the outermost post and begin to weave a rope pattern like the walls of the mold. Having reached the 5th outermost post, we turn the weaving and begin to weave back to the outermost first post. So we raise our weaving to the top, gradually narrowing the neck.

Having braided the neck to the desired height, we cut off the posts and fold the neck to form the chicken’s head.

Let's start making the handle. We leave 3 racks on the sides, strengthen the two outer ones with additional tubes. We put a loop on the outermost post and weave a pattern. See photo.

Having achieved the desired height of the handle, we strengthen it on the opposite side to the edge of the walls, lubricate it generously with PVA glue and fasten it with clothespins for strength (do not forget to remove them later)

The handle is ready, the head is also ready, all that remains is to make the tail at your discretion. You can attach feathers, ribbons, I wove small pieces, which I inserted into the weave using a knitting needle and secured with glue. When the product is ready, I completely cover it with furniture varnish (it’s best to do this outside, because the varnish smells a little), coating thoroughly Leave the places where the handle and tail are attached to dry.

The most exciting action begins. The decorative design of the chicken is also at your discretion. We hot glue the eyes, beak, crest, and decorate with satin ribbons. Our Chicken basket is ready to delight you and your family.

Unrelated to the text above, numbers from a calculation:
____________
Lowest-energy products of mixtures of solids, 0 K (calculated)

K2Se + Sn: no products of lower energy found
PtI4 + BeI2: no products of lower energy found
2 ReF7 + 7 Sr -> 2 Re + 7 SrF2   -5649 ± 40 kJ/mol
3 PtS2 + 4 Er -> 3 Pt + 2 Er2S3   -1990 ± 40 kJ/mol
____________

Quite often, on the eve of a bright holiday, you want to decorate your apartment or house with indispensable Easter attributes and spring decor. One of these decorations is an Easter basket made from newspaper tubes, which can be made from scrap materials. This original and beautiful product is used to store painted eggs and create a festive atmosphere.

What you need to make your own Easter basket from newspaper tubes. An Easter basket made from newspaper tubes is a cute and easy DIY craft that can be made in a few hours. To weave such a basket you will need the following set of materials:

  • newsprint;
  • knitting needle;
  • stationery knife;
  • polymer glue or PVA;
  • acrylic lacquer;
  • wire;
  • water-based stain (for painting);
  • rope.

The complexity of this work is rated as medium.

Important! In the future, unusual Easter baskets made from newspaper tubes will fit perfectly into a country-style interior.

Easter baskets made from newspaper tubes: master classes

There are many options for weaving an Easter basket in the form of a basket. In this case, you can give room to your imagination, as well as add any details to further decorate the chicken basket.

Easter basket “Pied Hen”

The main technique for making an Easter basket is layer-by-layer weaving.

The first stage is making a round bottom. To do this, you need to take two pairs of newspaper tubes and place one on top of the other.

Then you can move on to the “calico weave” of the Easter basket and weave two elements at once so that they run parallel.

Then they begin to weave the walls of the Easter basket layer by layer. To do this, you will need a bowl or saucepan, which should be secured with a rope. The row is woven and glued.

Important! There are 24 racks - the same number of tubes will be required. Each of them must be brought out in front of the adjacent rack and placed behind the next one.

In this way they weave in a circle until the length of the paper parts runs out. If necessary, each one can be extended, and the color of the basket can also be changed.

Similar actions are carried out in the tail area (opposite), however, only six racks are distinguished here.

Folding should begin from the side of the Easter product (that is, where the wings will be). Three stand tubes are bent one after the other. And the leftmost rack is placed on any free one.

The end result should be a bend like this. All that remains is to weave the stands for the tail and head of the chicken basket.

A wire 55 cm long is inserted into the outer elements.

Gradually it is necessary to reduce the side parts to the middle so that the neck of the festive chicken basket emerges. Almost at the very base, one post needs to be cut off.

Then nine more rows are woven in an even manner - the racks must be kept at the same distance. The chicken's neck is at least 30 centimeters.

Afterwards, you need to apply glue along the entire length, twist the required shape, and also tie it with a rope until it dries.

Next, the tail of the product is made. The wire is also inserted into the outer elements. The weaving will similarly need to be reduced to the middle. Only two posts are braided at a short distance. The end of the tail is wrapped in a tube, glued and pinched.

Then the chicken basket needs to be covered with glue, and decorative tape can be added to the scallop and wings. The beak is made from a folded red newspaper stick.

The result is such a cute and colorful Easter product in the form of a basket.

Easter chicken made from paper vine

Work begins with making newspaper tubes. One strip – 7.5 centimeters. All tubes must be the same size and thickness. Then they need to be painted beige and brown. For a round bottom, you need to lay out 3 by 3 sticks in a cross and braid the entire structure. A video of weaving an Easter basket from newspaper tubes will help beginners:

Two rows are woven with three elements each, and from the third row one tube is woven. And thus it is necessary to weave about 8 rows.

Then additional small sticks are inserted and raised.

Then they start bending. Each part should be brought back behind the second, and then hidden in front of the third.

These double sticks are then braided. To do this, substitute two more, and then weave three or four rows with a rope.

A regular rope is used to weave the neck of a festive chicken basket. It is gradually important to narrow it down so that only 3 tubes with wire remain. Weaving continues on them.

Afterwards you need to complete the weaving, cut off the ends, and seal it. All that remains is to twist the neck and tie it up. You need to leave the product to dry for some time.

All that remains is to weave the tail of the chicken. It is made with ordinary rope; here the wire is no longer needed, since the shape will hold well.

A basket in the shape of a chicken is perfect for a country-style interior. Easter colored eggs or your favorite fruits will also look very beautiful in it.

Good afternoon!!! I promised a master class on my chickens - I keep my promise!

so let's start..... take 4 tubes for the bottom 4 times

weave to the required diameter, for me it is 17 cm

we bend the racks up through one

We put a suitable form and weight inside

we weave with a rope from 2 tubes

my shape is a little below the required size, so I do it this way....

I put a stack of disks about two cm high on the bottom

I return the shape and weight to its place and braid it to the desired height... I have 8 cm here

we weave the neck...I shorten the rows by connecting the outer tubes, first 2 and after a couple of rows 3 racks each - this gives us a smooth narrowing

then we cut 1 stand from the inside so that the neck is a little narrower and weave it to the desired height, for me it is about 30 cm

I wove the neck and arm according to the master class of Elena Tishchenko

leave 6 posts for the tail

and begin to weave the handle of the basket

there were 2 free stands left between the handle and the neck...I crossed them and tucked them into the stands

I help with a knitting needle

weaved on both sides the desired length of the handle

for the neck I increase the risers and continue to weave about 30 cm

here’s a swan))))) now we twist this neck and glue it with hot glue several times as we twist it... this is how we get the round head of our chicken... I also glued the handle with a hot gun... the joint is almost invisible

take a red tube and form a comb and beak and again glue it to the head with a heat gun....glued dark buttons in the center - eyes

this is the junction of the 2 parts of the handle, you can search for a long time...)))

now let's move on to the tail...we have 6 risers left for it...there will be 3 feathers

whoever wove apples knows how the leaves are woven...the same principle applies, so we add one more riser to each pair and weave feathers on three tubes

first we move the racks apart, and then we fold the side ones inward and weave a rhombus with chintz weave with one tube

We wrap the risers with the tip of the tube and glue the tip with PVA glue

The average diamond is a little higher - for beauty)))

Well, the tail is ready

and the chicken is already ready

spin a little

All that remains is to varnish and give it to good hands....

and this is my granddaughter taking the job))

and this beauty was woven to order.....I don’t know why this color was chosen...but the owner is a gentleman...

I hope it will be useful to someone, especially for beginners and on the eve of Easter!!! Thanks to everyone who looks at me and thanks for your feedback and comments!!